Manassas Journal Messenger | Donations trickle in for local 9-11 memorial
The 9-11 Liberty Memorial Committee is raising money to construct a tribute to those who died during the terrorist attacks on Sept. 11, 2001.
“Unlike the winds of Hurricane Isabel and the heavy rains of this past week, contributions trickled in for the memorial,” said Janet Ellis, chairman of the 9-11 Liberty Memorial Committee.?
Twelve donations totaling $599.85 came in this week, bringing the total to $20,525.49.
A total of $300,000 needs to be raised to build and maintain the memorial will be built on the grounds of the McCoart Administration Center, the county’s administrative complex on the Prince William Parkway.
=====
Heats of reaction, computed (isolated molecules, 298.15 K, machine-learned potential, ±0.6 kcal/mol)

| reaction | heat of reaction (kcal/mol) | ΔG (kcal/mol) |
| --- | --- | --- |
| N#CC=CC(F)(F)F + O = N#CC(O)CC(F)(F)F | -9.0 | 2.5 |
| NC(=O)C(O)CC(F)(F)F = N#CC(O)CC(F)(F)F + O | 25.7 | 14.3 |
| CCC(O)C#N + FC(F)F = N#CC(O)CC(F)(F)F + C | -5.2 | -3.3 |
| CCC(F)(F)F + N#CCO = N#CC(O)CC(F)(F)F + C | -1.8 | 0.6 |
| N#CC=CC1CCC1 + O = N#CC(O)CC1CCC1 | -4.8 | 6.3 |
| CC(O)C#N + CC1CCC1 = N#CC(O)CC1CCC1 + C | -3.2 | -1.2 |
| CCCCCC(O)C#N = N#CC(O)CC1CCC1 + [H][H] | 33.7 | 26.7 |
| CCC(C)CC(O)C#N = N#CC(O)CC1CCC1 + [H][H] | 34.4 | 27.1 |
| COC(=O)CCC(O)C#N + O = N#CC(O)CCC(=O)O + CO | 4.4 | 3.3 |
| CCC(O)C#N + O=C=O = N#CC(O)CCC(=O)O | 5.1 | 16.6 |
| CNC(=O)CCC(O)C#N + O = N#CC(O)CCC(=O)O + CN | 8.6 | 8.0 |
| CCCC(=O)O + N#CCO = N#CC(O)CCC(=O)O + C | -8.6 | -5.4 |
| NC(=O)C(O)CCO = N#CC(O)CCO + O | 22.4 | 11.0 |
| CC(O)C#N + CCO = N#CC(O)CCO + C | -5.2 | -2.5 |
| N#CC(O)CC=O + [H][H] = N#CC(O)CCO | -19.5 | -10.8 |
| N#CC(O)C(Cl)CO + Cl = N#CC(O)CCO + ClCl | 27.3 | 27.2 |
| C=C(O)C#N + Cl = N#CC(O)CCl | -9.4 | 1.4 |
| C#N + CC(O)CCl = N#CC(O)CCl + C | -1.8 | -1.5 |
| N#CC=CCl + O = N#CC(O)CCl | -7.5 | 3.7 |
| N#CC(O)(Cl)CCl + Cl = N#CC(O)CCl + ClCl | 26.9 | 26.1 |
| N#CC(=O)CS + [H][H] = N#CC(O)CS | -22.7 | -13.1 |
| N#CC=CS + O = N#CC(O)CS | -5.0 | 6.3 |
| N#CC(O)(Cl)CS + Cl = N#CC(O)CS + ClCl | 26.6 | 26.2 |
| N#CC(O)C(S)Cl + Cl = N#CC(O)CS + ClCl | 26.1 | 25.5 |
=====
(end of the data)
The committee is asking businesses to help by sponsoring employee collection drives and perhaps even matching employee contributions dollar for dollar.
Ellis said she is hoping other businesses will meet the challenge posed by Northern Virginia Electrical Cooperative to top its $5,000 donation. To date, there have not been any challengers.
“NOVEC continues to reign tops in community spirit,” Ellis said.
The Potomac News and The Manassas Journal Messenger will list those who have contributed during the previous week.
'''
Calculated tautomeric equilibria (gas phase, 298.15 K, ±1.7 kJ/mol)

tautomer A: tautomer B; ΔH (A to B) (kJ/mol); ΔG (A to B) (kJ/mol); B at equilibrium (%)
- CC(=O)CC(=O)NCBr: C=C(O)CC(O)=NCBr; 103; 107; <1
- CC(=O)CC(=O)NCBr: C=C(O)C=C(O)NCBr; 113; 116; <1
- CC(=O)CC(=O)NCBr: C=C(O)CC(=O)NCBr; 50; 52; <1
- CC(=O)CC(=O)NCBr: CC(O)=CC(=O)NCBr; 2; 6; 8
- CC(C)(C)C1CCC(N)C([N+](=O)[O-])C1: CC(C)(C)C1CCC(N)C(=[N+]([O-])O)C1; 59; 58; <1
- CC(C)(C)c1nc[nH]n1: CC(C)(C)c1ncn[nH]1; -3; -3; 78
- CC(C)(C)c1nc[nH]n1: CC(C)(C)c1nnc[nH]1; 20; 20; <1


Geometry and vibrations (calculated, gas phase, Å, at the energy minimum)

O=C(c1nccnc1NO)C1(C#C[C@@H]2C[C@@H]2CO)CCC1, C15H17N3O3:

Frequencies (harmonic, cm-1): 26, 31, 53, 61, 85, 112, 124, 134, 138, 147, 154, 192, 203, 226, 253, 281, 310, 327, 343, 384, 402, 411, 452, 464, 470, 501, 523, 538, 551, 582, 588, 626, 630, 653, 720, 731, 782, 794, 805, 810, 839, 861, 872, 897, 905, 931, 951, 968, 975, 988, 996, 1020, 1047, 1065, 1069, 1071, 1088, 1101, 1114, 1127, 1153, 1166, 1190, 1204, 1213, 1247, 1255, 1257, 1270, 1275, 1281, 1300, 1316, 1332, 1366, 1384, 1407, 1431, 1440, 1475, 1478, 1488, 1495, 1501, 1505, 1511, 1568, 1577, 1628, 1705, 2299, 3022, 3077, 3079, 3088, 3093, 3131, 3145, 3147, 3159, 3172, 3181, 3186, 3211, 3242, 3591, 3609, 3712
Zero-point energy: 8.311 eV
Entropy at 298.15 K (vibrations below 60 cm^-1 counted as 60): 598.5 J/(mol K)
Rotational constants (GHz): 0.442, 0.223, 0.175

38
O=C(c1nccnc1NO)C1(C#C[C@@H]2C[C@@H]2CO)CCC1
H -2.028 2.887 -2.805
C 2.024 -0.101 -1.913
H 4.075 -0.190 -2.565
C -1.642 2.428 -1.896
C -0.834 -1.005 1.031
H -1.356 -3.670 1.144
C 0.624 -1.430 1.181
C -1.742 -1.721 2.065
H 2.944 -2.365 2.031
H 5.109 -2.032 0.411
H -2.596 4.713 0.574
H -2.399 1.730 -1.528
C 1.579 -1.107 0.097
C -0.943 0.440 0.931
H -2.343 -1.287 -0.527
O 4.809 -2.446 1.240
H -0.894 -2.250 -0.869
H -0.418 3.658 1.123
H -0.837 4.351 -1.193
C -1.053 1.641 0.832
C -1.400 3.491 -0.857
C 3.359 -0.471 -1.805
H -2.620 -1.110 2.263
C 2.942 -1.522 0.173
O -0.463 1.737 -2.263
H -1.264 -2.009 2.995
H -3.304 3.075 0.188
N 3.425 -2.314 1.147
N 1.153 -0.412 -0.953
N 3.826 -1.169 -0.776
H -3.047 -3.180 0.941
O 1.005 -2.054 2.159
C -2.431 3.712 0.207
H 1.653 0.469 -2.752
C -1.533 -1.860 -0.081
C -1.119 3.053 0.566
H -0.234 1.141 -1.537
C -2.025 -2.820 1.021

O=C(c1nccnn1)C1CCCC1, C9H11N3O:

Frequencies (harmonic, cm-1): 19, 41, 54, 117, 145, 221, 250, 329, 335, 362, 421, 465, 539, 633, 636, 681, 727, 781, 824, 841, 880, 890, 900, 927, 935, 959, 1007, 1010, 1036, 1046, 1065, 1080, 1108, 1122, 1155, 1183, 1201, 1231, 1272, 1295, 1300, 1326, 1340, 1350, 1356, 1379, 1391, 1446, 1488, 1497, 1498, 1518, 1576, 1590, 1772, 3032, 3040, 3045, 3057, 3091, 3103, 3109, 3126, 3128, 3179, 3208
Zero-point energy: 5.311 eV
Entropy at 298.15 K (vibrations below 60 cm^-1 counted as 60): 439.6 J/(mol K)
Rotational constants (GHz): 2.009, 0.485, 0.425

24
O=C(c1nccnn1)C1CCCC1
C -1.063 -2.323 3.274
H -1.042 -0.627 -1.199
H -0.146 0.284 -3.150
H 1.100 2.378 -3.063
H -1.615 1.282 0.008
O 1.927 -0.957 -0.267
C 0.908 1.859 -2.125
N -1.216 -1.279 1.257
C -0.299 2.401 -1.366
C -0.581 1.315 -0.325
H -1.580 -2.714 4.138
N -1.823 -1.775 2.337
N 0.933 -1.901 2.083
H 1.803 1.943 -1.504
H 0.942 -2.835 3.918
H -0.129 3.376 -0.912
H 0.037 1.493 0.559
C 0.109 -1.360 1.173
C -0.158 -0.019 -1.015
C 0.327 -2.386 3.148
C 0.551 0.386 -2.317
C 0.745 -0.793 -0.086
H -1.147 2.493 -2.048
H 1.417 -0.241 -2.517
'''
The following are those individuals and organizations: Judith M. Coleman of Manassas; Margaret and Ernest Dawson of Dale City; Mary Phillips of Woodbridge; Karen and George Peifer, Jr. of Woodbridge; Patricia and Alex Boniewicz of Gainesville; Gayle and Russell Urban of Woodbridge; Cooper and Dave Mabie of Nokesville; Diane and Michael Roebuck of Woodbridge; Margaret and Frank Schwarz of Manassas; Alice and Walter Lund of Manassas; and Pat and Francis Reilly, Jr. of Stafford.
The following are the individuals and organizations that gave in-kind contributors to the groundbreaking ceremony held on Sept. 11: AAA Recycling and Trash Disposal Service;?Floral Affair by the Tudor Rose; City of Manassas Water Utilities; Earl Poole, P & P Picture Framing; Michael’s; Osbourn Park High School Madrigal Singers; Potomac News and Manassas Journal Messenger; Prince William Community Band; Prince William County government; Prince William County Park Authority; and Prince William County Police Department; Robert B. Loveless Architects; Shear Scapes, Inc.; Home Depot in Woodbridge; The Taste Bud.?
“Remember we must not forget,” Ellis said. “Only $1 from each resident will build the Memorial.”
For more information about the Liberty Memorial Committee and its efforts, contact Janet Ellis at (703) 792-6272 or by e-mail at [email protected]
Contributions to the memorial can be mailed to 4370 Ridgewood Center Drive, Suite B, Prince William, VA, 22192. Checks should be made out to: PWCCC Liberty Memorial.